Happy Halloween!

(a data listing from elsewhere)
/*
Relaxed crystal structure (computed, ±0.03 eV per atom)

### Co3Mn2Fe3O16
Space group Cm (No. 8), 48 atoms in the conventional cell
Cell: a = 9.608 Å, b = 5.565 Å, c = 8.582 Å, β = 90.12 °
Mn ×2 at 0.1628 0.5000 0.5159; neighbours 6 O at 1.87–1.92 Å
Mn ×2 at 0.8309 0.5000 0.0120; neighbours 6 O at 1.86–1.92 Å
Fe ×2 at 0.3346 0.5000 0.7887; neighbours 6 O at 1.83–1.88 Å
Fe ×4 at 0.9169 0.7499 0.2888; neighbours 6 O at 1.84–1.89 Å
Co ×4 at 0.0852 0.7485 0.7908; neighbours 6 O at 1.84–1.89 Å
Co ×2 at 0.6684 0.5000 0.2893; neighbours 6 O at 1.87 Å
O ×4 at 0.0799 0.7519 0.4008; neighbours 1 Fe at 1.84 Å, 1 Co at 1.88 Å, 1 Mn at 1.89 Å
O ×2 at 0.0190 0.5000 0.6630; neighbours 1 Mn at 1.87 Å, 2 Co at 1.88 Å
O ×2 at 0.1714 0.5000 0.9014; neighbours 1 Fe at 1.84 Å, 2 Co at 1.87 Å
O ×2 at 0.4988 0.5000 0.6803; neighbours 1 Fe at 1.83 Å, 2 Co at 1.88 Å
O ×2 at 0.4993 0.5000 0.1783; neighbours 2 Fe at 1.86 Å, 1 Co at 1.88 Å
O ×4 at 0.2417 0.7215 0.6594; neighbours 1 Fe at 1.88 Å, 1 Co at 1.89 Å, 1 Mn at 1.90 Å
O ×2 at 0.6654 0.5000 0.8985; neighbours 2 Co at 1.84 Å, 1 Mn at 1.86 Å
O ×2 at 0.3323 0.5000 0.3983; neighbours 2 Fe at 1.87 Å, 1 Mn at 1.92 Å
O ×4 at 0.7602 0.7223 0.1599; neighbours 1 Fe at 1.87 Å, 1 Co at 1.88 Å, 1 Mn at 1.90 Å
O ×2 at 0.8359 0.5000 0.4009; neighbours 2 Fe at 1.86 Å, 1 Co at 1.87 Å
O ×4 at 0.9164 0.7513 0.9000; neighbours 1 Fe at 1.86 Å, 1 Co at 1.88 Å, 1 Mn at 1.89 Å
O ×2 at 0.9823 0.5000 0.1584; neighbours 2 Fe at 1.89 Å, 1 Mn at 1.92 Å
Volume 229.4 Å³ per formula unit, formation energy -30.14 eV per formula unit

* * *

Relaxed crystal structure (computed, from a machine-learned potential, ±0.05 eV/atom)

Mg2Y
Space group Cmcm (No. 63), 12 atoms in the conventional cell
Cell: a = 3.861 Å, b = 15.306 Å, c = 5.234 Å
Y ×4 at 0.0000 0.5819 0.2500
Mg ×4 at 0.0000 0.9100 0.2500
Mg ×4 at 0.5000 0.7567 0.2500
Volume 77.3 Å³ per formula unit, formation energy -0.072 eV/atom


Relaxed crystal structures (±0.05 eV per atom)

MgY3
Space group Pm-3m (No. 221), 4 atoms in the conventional cell
Cell: a = 4.940 Å
Y ×3 at 0.5000 0.5000 0.0000; neighbours 8 Y at 3.49 Å, 4 Mg at 3.49 Å
Mg ×1 at 0.0000 0.0000 0.0000; neighbours 12 Y at 3.49 Å
Volume 120.5 Å³ per formula unit, formation energy 0.11 eV per formula unit

MgY2
Space group C2/m (No. 12), 12 atoms in the conventional cell
Cell: a = 12.980 Å, b = 3.608 Å, c = 7.900 Å, β = 105.44 °
Y ×4 at 0.6962 0.0000 0.6404; neighbours 3 Mg at 3.33–3.37 Å, 9 Y at 3.43–3.61 Å
Y ×4 at 0.9793 0.0000 0.7142; neighbours 4 Mg at 3.36–3.41 Å, 9 Y at 3.52–4.40 Å
Mg ×4 at 0.8548 0.5000 0.9684; neighbours 7 Y at 3.33–3.41 Å, 2 Mg at 3.41 Å
Volume 89.1 Å³ per formula unit, formation energy -0.08 eV per formula unit

MgY
Space group Imma (No. 74), 8 atoms in the conventional cell
Cell: a = 3.677 Å, b = 5.429 Å, c = 11.017 Å
Y ×4 at 0.0000 0.7500 0.3877; neighbours 8 Mg at 3.30–3.82 Å, 6 Y at 3.55–3.68 Å
Mg ×4 at 0.0000 0.2500 0.1437; neighbours 2 Mg at 2.98 Å, 8 Y at 3.30–3.82 Å
Volume 55.0 Å³ per formula unit, formation energy -0.11 eV per formula unit

Mg7Y
Space group P-6m2 (No. 187), 8 atoms in the conventional cell
Cell: a = 6.597 Å, c = 5.138 Å
Y ×1 at 0.6667 0.3333 0.0000; neighbours 12 Mg at 3.21–3.30 Å
Mg ×3 at 0.6738 0.8369 0.0000; neighbours 10 Mg at 3.18–3.37 Å, 2 Y at 3.30 Å
Mg ×3 at 0.8358 0.1642 0.5000; neighbours 10 Mg at 3.18–3.35 Å, 2 Y at 3.21 Å
Mg ×1 at 0.3333 0.6667 0.5000; neighbours 12 Mg at 3.22–3.30 Å
Volume 193.7 Å³ per formula unit, formation energy -0.07 eV per formula unit
*/
Analysis of Media bias, consumer advocate, political shenanigans this election, religion from a progressive viewpoint. Oh. And science fiction in all its forms. Books, movies, TV and radio. Email: spockosemail at gmail com
UPDATE: Looking for Brian Sussman? Did he just say something on KSFO 560 AM that was so outrageous that you were stunned? Want to complain to the FCC or KSFO? Argue with him? Write him? Go ahead. Email here. Phone number here.
Pasted in at this point: calculated results
____________
## J3Th in I4/mmm (No. 139): J = Pr, Nd, Pm, Sm, Tb, Tm and Lu (computed, ±0.07 eV per atom)

compound: Pr3Th, Nd3Th, Pm3Th, Sm3Th, Tb3Th, Tm3Th, Lu3Th
a (Å): 5.084, 5.061, 5.041, 5.030, 5.004, 4.959, 4.959
c (Å): 10.163, 10.127, 10.086, 10.049, 9.991, 9.846, 9.771
shortest distance from J (Å): 3.59, 3.58, 3.56, 3.55, 3.54, 3.49, 3.48
formation energy (eV per formula unit): 0.10, 0.09, 0.08, 0.08, 0.07, 0.05, 0.09
____________
(end of the data)
But it's pretty clear no letters and calls to a station that was conceived to promote this kind of talk will have any impact. The hosts delete your emails and brag about pissing you off. They know there is pretty much nothing they can say that is bad enough for them to be reprimaned, fined or fired. So if you want your opinion to have any impact, it's time to write the advertisers and go further up the money chain to KSFO's parent company, ABC Radio Disney.
Create a letter, send it to an advertiser, copy me (spockosemail @ gmail . com) and I'll send it on to other advertisers and the people within the organization that need to hear your voice. This is commercially supported broadcast radio, and some advertisers, when they become aware of what these hosts are saying just don't want to be associated with these people anymore. So let them know.
You see most advertisers have NO IDEA what these people are saying on the air. When they find out they are as shocked as you are. Ask the advertisers to stop supporting the radio hosts with their ad dollars.
The funniest half hour of TV IN THIS GALAXY. On the very first show Stephen Colbert hits it OUT OF THE BALLPARK and INTO THE SPLASH ZONE! If this doesn't make you laugh you must be a disemboded ball of pure energy with no mouth.
--Spocko, Spocko's Brain (The Blog that is sweeping the nation! Now with 17 readers!)
Heck, even Spocko KNOWS some gun toting priests. But if pressed, I wonder how many will be behind everyone owning a machine gun? Well that's just what our favorite "theocon" father of five children under the age of 18 believes.
I think it's good Brian Sussman has gone on record with this pro-machine gun views. I also would like him to step forward and reaffirm his views every time children are killed with assault weapons. Better yet it would be swell if he talked to the parents of the dead. Now that would be some great radio! Even better TV! Can you imagine the show? "How are you feeling right now knowing that your daughter was blown away by the totally cool AK-47? Jesus must have really loved your husband to give him the privilege of getting his skull shattered by 12 rounds in rapid succession from a TEC-DC9. What? You aren't happy? Look, the death of your wife is a really small price to pay for the greater right of ours to have cool guns. The sooner you accept that fact the sooner I will be able to look at myself in the mirror."
It would be especially nice if he called up the parents of teen boys who blow their brains out with hand guns found in the home.
It really shouldn't be too hard of a call. "Hey Mom of dead teen, not having those hand guns in the house wouldn't have made any difference. He would have killed himself some other way. You obviously aren't a very responsibly parent if your kid got to your guns and used it. My kids would never do something so stupid. What do you mean you didn't think your kids would either? Well you shouldn't have left them out. Mine are in a safe and my kids don't know the combination. Oh, yours were too? Hmmm. Well I guess your kid is I mean WAS smarter than mine. Well, shit happens. I would say I'd pray for you, but everyone in my Christian community really are for MORE guns and against any kind of heathen gun control. Remember, Jesus said, 'Praise Me and Pass the Ammo!' And besides, only Godless liberals are for limiting guns. Don't look for any pro-gun control comfort from our community. Well have a nice day, there is a cooling front coming in from the north so bundle up!"
Get your "Everything's an assault weapon... you could technically assault somebody with a potato peeler!" talking point ready for pamphleteering or cable access show debates.
## Relaxed crystal structures (calculated, machine-learned potential, ±3 kJ/mol per atom)

### Ba2NdSbO6
Space group Fm-3m (No. 225), 40 atoms in the conventional cell
Cell: a = 8.526 Å
Ba ×8 at 0.2500 0.7500 0.7500; neighbours 12 O at 3.02 Å
Nd ×4 at 0.0000 0.5000 0.0000; neighbours 6 O at 2.28 Å
Sb ×4 at 0.0000 0.5000 0.5000; neighbours 6 O at 1.98 Å
O ×24 at 0.0000 0.5000 0.2679; neighbours 1 Sb at 1.98 Å, 1 Nd at 2.28 Å, 4 Ba at 3.02 Å
Volume 155.0 Å³ per formula unit, formation energy -2873 kJ/mol

### BaSrNdSbO6
Space group F-43m (No. 216), 40 atoms in the conventional cell
Cell: a = 8.476 Å
Ba ×4 at 0.0000 0.5000 0.0000; neighbours 12 O at 3.00 Å
Sr ×4 at 0.0000 0.5000 0.5000; neighbours 12 O at 3.00 Å
Nd ×4 at 0.7500 0.7500 0.7500; neighbours 6 O at 2.27 Å
Sb ×4 at 0.7500 0.2500 0.7500; neighbours 6 O at 1.97 Å
O ×24 at 0.0176 0.7500 0.7500; neighbours 1 Sb at 1.97 Å, 1 Nd at 2.27 Å, 2 Sr at 3.00 Å, 2 Ba at 3.00 Å
Volume 152.2 Å³ per formula unit, formation energy -2825 kJ/mol

### BaSrNdSbO6
Space group P-1 (No. 2), 20 atoms in the conventional cell
Cell: a = 5.963 Å, b = 5.968 Å, c = 8.424 Å, α = 89.60 °, β = 89.63 °, γ = 89.81 °
Ba ×2 at 0.5164 0.5046 0.7507; neighbours 12 O at 2.71–3.54 Å
Sr ×2 at 0.0253 0.9949 0.7479; neighbours 10 O at 2.58–3.37 Å
Nd ×1 at 0.5000 0.0000 0.0000; neighbours 6 O at 2.29–2.31 Å
Nd ×1 at 0.0000 0.5000 0.5000; neighbours 6 O at 2.29–2.32 Å
Sb ×1 at 0.0000 0.5000 0.0000; neighbours 6 O at 1.98 Å
Sb ×1 at 0.5000 0.0000 0.5000; neighbours 6 O at 1.98–2.00 Å
O ×2 at 0.2043 0.2433 0.0457; neighbours 1 Sb at 1.99 Å, 1 Nd at 2.31 Å, 2 Sr at 2.62–3.12 Å, 2 Ba at 2.84–3.46 Å
O ×2 at 0.7037 0.2599 0.4777; neighbours 1 Sb at 1.98 Å, 1 Nd at 2.29 Å, 2 Ba at 2.72–2.94 Å, 2 Sr at 2.92–3.37 Å
O ×2 at 0.7441 0.2926 0.0280; neighbours 1 Sb at 1.98 Å, 1 Nd at 2.29 Å, 2 Ba at 2.71–2.98 Å, 1 Sr at 2.89 Å
O ×2 at 0.2337 0.1945 0.4576; neighbours 1 Sb at 2.00 Å, 1 Nd at 2.32 Å, 2 Sr at 2.59–2.98 Å, 2 Ba at 2.91–3.54 Å
O ×2 at 0.0100 0.4252 0.7697; neighbours 1 Sb at 1.99 Å, 1 Nd at 2.31 Å, 1 Sr at 2.58 Å, 2 Ba at 2.98–3.06 Å
O ×2 at 0.4630 0.0547 0.7307; neighbours 1 Sb at 1.98 Å, 1 Nd at 2.30 Å, 2 Sr at 2.64–3.37 Å, 2 Ba at 2.71–3.30 Å
Volume 149.9 Å³ per formula unit, formation energy -2855 kJ/mol

### BaSrNdVO6
Space group P2 (No. 3), 40 atoms in the conventional cell
Cell: a = 8.228 Å, b = 8.368 Å, c = 8.262 Å, β = 90.15 °
Ba ×1 at 0.0000 0.0083 0.0000; neighbours 12 O at 2.77–3.20 Å
Ba ×1 at 0.5000 0.4898 0.5000; neighbours 12 O at 2.69–3.26 Å
Ba ×1 at 0.5000 0.4994 0.0000; neighbours 12 O at 2.67–3.33 Å
Ba ×1 at 0.0000 0.5088 0.0000; neighbours 12 O at 2.72–3.44 Å
Sr ×1 at 0.5000 0.9921 0.5000; neighbours 12 O at 2.55–3.26 Å
Sr ×1 at 0.0000 0.5606 0.5000; neighbours 8 O at 2.52–2.74 Å
Sr ×1 at 0.0000 0.9893 0.5000; neighbours 12 O at 2.59–3.37 Å
Sr ×1 at 0.5000 0.0569 0.0000; neighbours 8 O at 2.50–2.81 Å
Nd ×2 at 0.7576 0.2599 0.2572; neighbours 6 O at 2.19–2.43 Å
Nd ×2 at 0.7444 0.7610 0.7541; neighbours 6 O at 2.17–2.49 Å
V ×2 at 0.2558 0.7633 0.7526; neighbours 6 O at 1.78–2.11 Å
V ×2 at 0.2475 0.2523 0.2575; neighbours 6 O at 1.81–2.04 Å
O ×2 at 0.2801 0.9733 0.7725; neighbours 1 V at 1.78 Å, 1 Nd at 2.43 Å, 3 Sr at 2.70–3.22 Å, 1 Ba at 2.99 Å
O ×2 at 0.2930 0.0160 0.2174; neighbours 1 V at 2.04 Å, 1 Nd at 2.17 Å, 3 Sr at 2.50–3.37 Å, 1 Ba at 3.00 Å
O ×2 at 0.2508 0.7183 0.9672; neighbours 1 V at 1.81 Å, 1 Nd at 2.33 Å, 3 Ba at 2.72–3.20 Å
Back to the piece.
- From "9 Tips For Assault Weapons Revelers" by Norbizness. Check out his great site!
Labels: guns, talk radio, virginia tech shootings